magneticphoton: The best story I ever heard about AT&T was designing the modern touch tone telephone, and they did extensive usability testing. They tried out all kinds of layouts and took input from the public. They found out that the current system we use now, 1-2-3 in a 3×4 grid was the most user friendly and easiest to use layout. Then they called up the calculator companies who had the 7-8-9 layout which they all used, and asked them, “Could we look at your usability tests to determine why you chose that format?” They responded with, “What’s a usability test?”
flangle1: When AT&T’s decisions made sense.
Socky_McPuppet: Well, that’s not quite the whole story. It’s not just that they had “two spare buttons” – because of the way the [DTMF]( dialing tones themselves are composed, there were two “spare” tones to match up to the two extra keys.
And in fact, if you read the article I linked above, you’ll see there are 16 possible DTMF tones, the four additional tones being A, B, C and D.
seanhak: So what do you call the ’*’ button in the states?
In sweden they are usually referred to as ’star’ and the other one as ’square’.
Buwaro: Speaking of forgotten meanings: AT&T previously AMTEL&TEL and originally American Telephone and Telegraph owned by Bell Telephone Company started by Alexander Graham Bell.
Hammurabi42: Also, early phone engineers wanted to call the “#” sign an “octothorpe”
Sigh… what could have been…
Aeroshock: Seems weird to me that ATT&T didn’t use the “&” symbol somewhere.
RonaldDumbsfield: *69 used to be the poor mans caller ID
*67 hid your number
tforkner: I remember # was more often used to mean “number” as in “we’re #1!” than pound (lb) before that key was used on phones. I guess it would be confusing to call it the number key on a phone.
TEG24601: There is also a hidden 4th Column that was mapped as A, B, C, & D. These were set aside for programming, and are rare to find on DTMF phones, but they are there, in the spec, and I came across several while in college.
Stereotypy: a sidenote re: phone numbers- okay so you know [the mr. plow commercial in the simpsons](, where homer says his number is something like “klondike 5-3226” and it’s listed in the commercial “KL5-3226”?
so i was wondering what the hell was up with that- is it a fictional numbering thing? but no, it ends up that back before area codes were implemented, people dialed into central offices based on neighborhood, with an abbreviation for the central office name instead of an area code. it was used as a way of having the flexibility of dialing someone from another region without having to dick around with calling the operator and requesting a connection first. this meant that all you had to know for someone’s number is their general area in the neighborhood and a 5 digit number specific to the person. so for example, in say, Harlem, NY, if you wanted to call a person with the number of 4-9499, you would dial HA4-9499, or 424-9499. different regions had different abbreviation and number systems; for example some areas of the us had a 3-letter, 4-digit number system (3-4 system it was called iirc).
anyways, this ended up becoming problematic because phone usage exploded and they started running out of numbers. also, the need to call long distance became a thing, so then they devised the actual area code system, with states having their own 3 digit prefixes before the 7 digit number- but then it ended up that the area code system ran out of numbers, so then they had to split areas into more area codes. this happens even to this day. and, interestingly enough, there was a huge pushback by a certain population of the public who refused to go to an all-number phone dialing system. something about assigning people as numbers and being treated as numbers instead of human? which doesn’t hold up to scrutiny as the area abbreviation gets translated into a number anyways, and that’s not to mention the actual remaining numbers assigned to specifically dial someone… it was basically resisting change for the sake of resisting change imo; they were stupid.
so that’s part of the reason why the simpsons have a KL5-XXXX number. it’s a throwback to the old way of dialing. the OTHER part of the reason why they used the specific abbreviation “Klondike” is because “KL” or “55” was never used, as there aren’t many words that start with J, K, or L in succession- “KL” being the only grammatically possible word (ie there’s no words that start “Jl” or “Jk” or “Lk” or “Lj” unless it’s some weird-ass welsh word or something, heh), so it wasn’t used. this is also why the typical “hollywood” number of “555” in movies is used- there’s no such phone number that starts with 555, a holdback from the previous “KL” omission from central office naming systems. so the simpson’s phone number also follows the “movie phone number” convention of beginning with “555”- neat, huh. well, maybe not. i dunno.
i hope someone reads this because this had bothered me for a long time and i can’t be the only one who wondered about this.
per-severance: i guess you could say it was a good call
daidougei: Also they were key to Bill and Ted being able to use the time machine.
yknphotoman: Imagine if nobody had – we’d have extra buttons that did nothing but be called a feature.
Acid-Knight: Look what happens when companies invest in R&D. Absolutely beautiful invention. 👍👍
frothface: There’s actually a 4th row, ABCD. Most phones don’t have them installrd , but the tone is built into the dtmf standard. Miitary used to use them for call priority.
Krunkyjunk: #OCTOTHORPE
SatanFucksAllah: *67 #prankcalls
__redruM: This is what you get when the engineers run things. When the accountants get involved you pay for each key like DLC, or you have to hum the tones.
tyler8durden8: Do you know that precursor company, Bell Telephone had a complete monopoly and its researchers developed voicemail, DSL and other innovations decades before the public saw them. But, because they had a monopoly on all the lines the executives in charge shelved them all because they didn’t want anything to compete with the phone service. Imagine that, monopolies stifling innovation for the love of profits. Good thing we’re past that. Right?

Copy the lines further down from the one with "60): 601.4" on.

=====
Geometry and vibrations (calculated, isolated molecules, Å, at the energy minimum):

Cc1ccc(C[C@@H](O)S(=O)(=O)c2c(O)cncc2C#N)cn1, C14H13N3O4S:

Harmonic vibrations (cm^-1): 23, 45, 50, 60, 70, 90, 126, 135, 139, 151, 185, 188, 232, 254, 263, 290, 312, 324, 344, 383, 397, 422, 427, 436, 464, 473, 487, 499, 525, 550, 562, 582, 608, 618, 648, 668, 700, 713, 743, 752, 767, 813, 844, 861, 906, 918, 955, 956, 992, 1002, 1006, 1015, 1047, 1065, 1085, 1123, 1145, 1157, 1186, 1212, 1236, 1242, 1250, 1270, 1282, 1285, 1327, 1328, 1340, 1356, 1381, 1387, 1404, 1410, 1431, 1460, 1474, 1488, 1496, 1516, 1535, 1602, 1607, 1615, 1652, 2281, 3000, 3039, 3049, 3106, 3107, 3154, 3155, 3185, 3186, 3202, 3211, 3559, 3765
Zero-point energy: 163.5 kcal/mol
Entropy at 298.15 K (vibrations below 60 cm^-1 counted as 60): 601.4 J/(mol K)
Rotational constants (GHz): 0.419, 0.274, 0.251

35
C14H13N3O4S
H 0.243 2.499 -1.997
C -1.629 0.360 1.009
C 1.729 -0.220 -0.529
N -1.469 -3.299 -2.223
H -0.932 -3.394 1.084
H 1.433 1.497 -2.816
H -2.155 2.038 0.322
C -0.460 0.615 -2.689
C -1.466 -2.570 -1.323
H -1.230 0.191 3.104
C 1.069 1.884 0.358
H 1.693 -0.836 3.558
C -1.418 -1.727 -0.166
H 2.564 -1.538 0.943
C 1.151 1.036 -0.739
H 1.838 -0.915 -1.350
S -1.997 0.499 -1.725
H -0.646 -1.190 -3.386
C -1.117 -2.330 1.046
C -1.290 -0.360 2.174
O -1.894 1.654 1.179
N 1.455 1.562 1.597
H 0.652 2.878 0.241
H 2.217 0.832 3.851
O -2.866 -0.330 -2.503
O 0.034 -0.658 -2.955
C 0.629 1.483 -2.077
C -1.652 -0.335 -0.202
H 3.365 -0.380 3.251
O -2.388 1.850 -1.393
C 2.130 -0.567 0.747
C 1.963 0.343 1.797
N -1.037 -1.653 2.199
C 2.335 -0.029 3.200
H -0.856 1.109 -3.586

Cc1ccc(CCCc2cnncn2)c(OC(F)(F)F)c1, C14H14F3N3O:

Harmonic vibrations (cm^-1): 35, 42, 52, 60, 68, 74, 89, 91, 129, 156, 200, 222, 236, 265, 285, 330, 359, 364, 371, 419, 434, 455, 465, 498, 528, 530, 591, 598, 628, 651, 676, 697, 728, 743, 781, 792, 824, 839, 868, 880, 891, 898, 918, 964, 982, 985, 989, 1003, 1035, 1042, 1064, 1066, 1073, 1136, 1153, 1176, 1180, 1207, 1230, 1238, 1254, 1254, 1266, 1282, 1297, 1303, 1329, 1338, 1342, 1374, 1383, 1393, 1417, 1452, 1473, 1479, 1489, 1495, 1501, 1506, 1552, 1566, 1599, 1629, 1668, 3039, 3040, 3042, 3061, 3087, 3089, 3109, 3118, 3132, 3169, 3190, 3192, 3204, 3220
Zero-point energy: 168.1 kcal/mol
Entropy at 298.15 K (vibrations below 60 cm^-1 counted as 60): 586.6 J/(mol K)
Rotational constants (GHz): 0.388, 0.312, 0.287

35
C14H14F3N3O
C 1.332 0.648 2.426
H -0.810 0.985 -2.271
C 0.802 -2.152 0.090
C -0.850 0.589 1.120
H 1.921 1.234 1.722
N 1.616 -1.690 -1.991
C 1.599 -1.152 0.666
C -2.540 -1.061 -2.504
H 0.130 -2.750 0.690
H 2.545 -1.123 2.543
C -2.371 -0.948 0.011
H -0.204 2.149 2.439
H 0.820 -1.457 2.626
N 0.805 -2.407 -1.208
O 0.390 2.142 -0.107
H 1.704 0.879 3.425
C -2.006 -0.459 -1.237
N 2.423 -0.461 -0.108
F 1.285 2.098 -2.152
C 2.383 -0.778 -1.408
C -1.089 0.594 -1.305
C -1.796 -0.428 1.167
H -3.091 -1.751 0.081
C -0.540 1.104 -0.142
F 1.521 3.803 -0.864
H -2.072 -0.833 2.133
H -3.345 -1.761 -2.294
F -0.384 3.398 -1.779
C 1.573 -0.838 2.135
C -0.145 1.062 2.360
C 0.688 2.841 -1.217
H -2.918 -0.293 -3.178
H -1.747 -1.601 -3.022
H -0.671 0.647 3.221
H 3.039 -0.229 -2.069
=====

Entropy at 298.15 K (vibrations below 60 cm^-1 counted as 60): 601.4 J/(mol K)
Rotational constants (GHz): 0.419, 0.274, 0.251

35
C14H13N3O4S
H 0.243 2.499 -1.997
C -1.629 0.360 1.009
C 1.729 -0.220 -0.529
N -1.469 -3.299 -2.223
H -0.932 -3.394 1.084
H 1.433 1.497 -2.816
H -2.155 2.038 0.322
C -0.460 0.615 -2.689
C -1.466 -2.570 -1.323
H -1.230 0.191 3.104
C 1.069 1.884 0.358
H 1.693 -0.836 3.558
C -1.418 -1.727 -0.166
H 2.564 -1.538 0.943
C 1.151 1.036 -0.739
H 1.838 -0.915 -1.350
S -1.997 0.499 -1.725
H -0.646 -1.190 -3.386
C -1.117 -2.330 1.046
C -1.290 -0.360 2.174
O -1.894 1.654 1.179
N 1.455 1.562 1.597
H 0.652 2.878 0.241
H 2.217 0.832 3.851
O -2.866 -0.330 -2.503
O 0.034 -0.658 -2.955
C 0.629 1.483 -2.077
C -1.652 -0.335 -0.202
H 3.365 -0.380 3.251
O -2.388 1.850 -1.393
C 2.130 -0.567 0.747
C 1.963 0.343 1.797
N -1.037 -1.653 2.199
C 2.335 -0.029 3.200
H -0.856 1.109 -3.586

Cc1ccc(CCCc2cnncn2)c(OC(F)(F)F)c1, C14H14F3N3O:

Harmonic vibrations (cm^-1): 35, 42, 52, 60, 68, 74, 89, 91, 129, 156, 200, 222, 236, 265, 285, 330, 359, 364, 371, 419, 434, 455, 465, 498, 528, 530, 591, 598, 628, 651, 676, 697, 728, 743, 781, 792, 824, 839, 868, 880, 891, 898, 918, 964, 982, 985, 989, 1003, 1035, 1042, 1064, 1066, 1073, 1136, 1153, 1176, 1180, 1207, 1230, 1238, 1254, 1254, 1266, 1282, 1297, 1303, 1329, 1338, 1342, 1374, 1383, 1393, 1417, 1452, 1473, 1479, 1489, 1495, 1501, 1506, 1552, 1566, 1599, 1629, 1668, 3039, 3040, 3042, 3061, 3087, 3089, 3109, 3118, 3132, 3169, 3190, 3192, 3204, 3220
Zero-point energy: 168.1 kcal/mol
Entropy at 298.15 K (vibrations below 60 cm^-1 counted as 60): 586.6 J/(mol K)
Rotational constants (GHz): 0.388, 0.312, 0.287

35
C14H14F3N3O
C 1.332 0.648 2.426
H -0.810 0.985 -2.271
C 0.802 -2.152 0.090
C -0.850 0.589 1.120
H 1.921 1.234 1.722
N 1.616 -1.690 -1.991
C 1.599 -1.152 0.666
C -2.540 -1.061 -2.504
H 0.130 -2.750 0.690
H 2.545 -1.123 2.543
C -2.371 -0.948 0.011
H -0.204 2.149 2.439
H 0.820 -1.457 2.626
N 0.805 -2.407 -1.208
O 0.390 2.142 -0.107
H 1.704 0.879 3.425
C -2.006 -0.459 -1.237
N 2.423 -0.461 -0.108
F 1.285 2.098 -2.152
C 2.383 -0.778 -1.408
C -1.089 0.594 -1.305
C -1.796 -0.428 1.167
H -3.091 -1.751 0.081
C -0.540 1.104 -0.142
F 1.521 3.803 -0.864
H -2.072 -0.833 2.133
H -3.345 -1.761 -2.294
F -0.384 3.398 -1.779
C 1.573 -0.838 2.135
C -0.145 1.062 2.360
C 0.688 2.841 -1.217
H -2.918 -0.293 -3.178
H -1.747 -1.601 -3.022
H -0.671 0.647 3.221
H 3.039 -0.229 -2.069